At RefixNow, we take our feedback very seriously, as our platform is built upon honest and verified reviews submitted by our Users and clients. We have a dedicated team of professionals to verify the content of your reviews and ensure that these reviews adhere to the guidelines outlined below. We take these measures in order to help our customers and Users feel confident about their hiring based on the reviews they read.
  • 1.For a client or a User to post a review, there must have been a financial transaction that must have taken place between the review writer and the Service Provider. The review must relate to a project, job or work completed under a written contract. Users or Customers with refunds can also post a review.
  • 2.Reviews must be constructive, unbiased, and written in a polite language. The review must abide by the relevant Defamation Laws. To keep reviews relevant, we recommend avoiding the following:
    • Commentary about a person’s social, political or religious views
    • Profanity, name calling, and assumptions about a person’s character or personality
    • Content that refers to circumstances entirely outside of another’s control
    • Content about services not related to RefixNow
    • Commentary about past projects that are unrelated to the current Service Provider
  • 3.Users and clients are not allowed to share any personal information and / or identifiable information in the reviews, such as full names, name initials, email addresses, phone numbers or private correspondences.
  • 4.The User or client must post a review that focuses on a completed project, and they (Users and clients) are not to mention any competitor company names or any additional company names in the review.
  • 5.Users or clients are not allowed to incentivize positive reviews, to use the threat of a negative review to manipulate a desired outcome, or to influence another’s review with the promise of compensation from the Service Provider. Moreover, Service Providers are not allowed to offer incentives or discounts to Users or clients in exchange for positive reviews. No such reviews will be approved.
  • 6.All reviews must be non-commercial, that is they must not include any promotional material or website.
  • 7.Anyone writing a review must be over 18 years of age.
  • 8.RefixNow will only remove reviews in case of a request by a User or client, or during an investigation.

Reporting a review that violates these guidelines

The piece is interrupted here by a data listing:
+++
## Relaxed crystal structure (calculated, from a machine-learned potential, ±0.03 eV/atom)

TmAl3B4O12
Space group R32 (No. 155), 60 atoms in the conventional cell
Cell: a = 9.244 Å, c = 7.177 Å
Tm ×3 at 0.0000 0.0000 0.0000; neighbours 12 O at 2.29–3.04 Å
Al ×9 at 0.6667 0.8891 0.3333; neighbours 6 O at 1.86–1.92 Å
B ×9 at 0.5566 0.5566 0.5000; neighbours 3 O at 1.37 Å
B ×3 at 0.0000 0.0000 0.5000; neighbours 3 O at 1.38 Å
O ×9 at 0.0000 0.5918 0.5000; neighbours 1 B at 1.37 Å, 2 Al at 1.92 Å, 2 Tm at 3.04 Å
O ×9 at 0.0000 0.8510 0.5000; neighbours 1 B at 1.38 Å, 2 Al at 1.91 Å
O ×18 at 0.1505 0.4506 0.4801; neighbours 1 B at 1.37 Å, 1 Al at 1.86 Å, 1 Tm at 2.29 Å
Volume 177.0 Å³ per formula unit, formation energy -3.223 eV/atom


# Crystal structures (computed, ±3 kJ/mol per atom)

### Li4FeOF5
Space group P3_1 (No. 144), 33 atoms in the conventional cell
Cell: a = 5.037 Å, c = 14.115 Å
Li ×3 at 0.1329 0.5539 0.4966; neighbours 5 F at 1.95–2.24 Å, 1 O at 1.98 Å
Li ×3 at 0.7705 0.5559 0.1738; neighbours 5 F at 1.91–2.27 Å, 1 O at 2.05 Å
Li ×3 at 0.7861 0.8823 0.0025; neighbours 5 F at 1.95–2.23 Å, 1 O at 1.99 Å
Li ×3 at 0.7727 0.9292 0.5100; neighbours 1 O at 1.94 Å, 4 F at 1.95–1.98 Å
Fe ×3 at 0.7857 0.5389 0.6596; neighbours 1 O at 1.77 Å, 5 F at 1.97–2.08 Å
O ×3 at 0.7299 0.5407 0.9185; neighbours 1 Fe at 1.77 Å, 4 Li at 1.94–2.05 Å
F ×3 at 0.0788 0.5356 0.7580; neighbours 4 Li at 1.91–2.09 Å, 1 Fe at 2.03 Å
F ×3 at 0.0882 0.5340 0.2422; neighbours 4 Li at 1.92–2.23 Å, 1 Fe at 2.03 Å
F ×3 at 0.8263 0.5533 0.4117; neighbours 3 Li at 1.95–2.27 Å, 1 Fe at 1.97 Å
F ×3 at 0.8061 0.8767 0.7491; neighbours 4 Li at 1.95–2.24 Å, 1 Fe at 2.08 Å
F ×3 at 0.8141 0.9115 0.2499; neighbours 4 Li at 1.96–2.24 Å, 1 Fe at 2.01 Å
Volume 103.4 Å³ per formula unit, formation energy -2960 kJ/mol

---

### Li3Fe3OF7
Space group Cm (No. 8), 28 atoms in the conventional cell
Cell: a = 10.331 Å, b = 6.022 Å, c = 5.923 Å, β = 123.35 °
Li ×2 at 0.1109 0.5000 0.3427; neighbours 1 O at 1.94 Å, 5 F at 1.98–2.28 Å
Li ×2 at 0.5059 0.5000 0.0067; neighbours 4 F at 1.89–2.05 Å
Li ×2 at 0.1246 0.5000 0.8791; neighbours 6 F at 2.02–2.09 Å
Fe ×2 at 0.7531 0.5000 0.7944; neighbours 1 O at 1.86 Å, 3 F at 1.99–2.04 Å
Fe ×4 at 0.8719 0.7444 0.3623; neighbours 1 O at 1.93 Å, 5 F at 2.05–2.15 Å
O ×2 at 0.8883 0.5000 0.1696; neighbours 3 Fe at 1.86–1.93 Å, 1 Li at 1.94 Å
F ×4 at 0.1184 0.7365 0.6160; neighbours 2 Fe at 1.99–2.13 Å, 2 Li at 2.09–2.13 Å
F ×2 at 0.3614 0.5000 0.1086; neighbours 2 Li at 1.89–2.04 Å, 2 Fe at 2.11 Å
F ×4 at 0.1305 0.7349 0.1283; neighbours 3 Li at 1.92–2.02 Å, 1 Fe at 2.09 Å
F ×2 at 0.3751 0.5000 0.5933; neighbours 2 Li at 2.05–2.28 Å, 2 Fe at 2.05 Å
F ×2 at 0.8888 0.5000 0.6423; neighbours 1 Li at 2.04 Å, 3 Fe at 2.04–2.15 Å
Volume 153.9 Å³ per formula unit, formation energy -3459 kJ/mol

---

### Li5FeO3F
Space group Ama2 (No. 40), 40 atoms in the conventional cell
Cell: a = 6.537 Å, b = 7.899 Å, c = 7.241 Å
Li ×4 at 0.7500 0.9335 0.9457; neighbours 3 O at 1.87–1.92 Å
Li ×4 at 0.7500 0.6456 0.9877; neighbours 1 F at 1.83 Å, 3 O at 1.93–1.97 Å
Li ×4 at 0.5000 0.5000 0.6730; neighbours 2 F at 1.84 Å, 2 O at 1.99 Å
Li ×8 at 0.5228 0.6463 0.2415; neighbours 4 O at 1.95–2.12 Å
Fe ×4 at 0.2500 0.7023 0.0082; neighbours 3 O at 1.89–2.05 Å, 1 F at 2.24 Å
O ×4 at 0.2500 0.5079 0.1953; neighbours 6 Li at 1.87–2.12 Å, 1 Fe at 2.05 Å
O ×8 at 0.9862 0.7996 0.0075; neighbours 1 Fe at 1.89 Å, 5 Li at 1.92–2.08 Å
+++

To report a review for violating RefixNow’s review guidelines, contact us.

-- a table of results --
/*
Relaxed crystal structure (computed, ±3 kJ/mol per atom)

### CdC2O4
Space group P2_1/c (No. 14), 14 atoms in the conventional cell
Cell: a = 5.800 Å, b = 5.223 Å, c = 6.311 Å, β = 122.74 °
Cd ×2; neighbours 6 O at 2.24–2.33 Å
C ×4; neighbours 2 O at 1.24–1.26 Å, 1 C at 1.55 Å
O ×4; neighbours 1 C at 1.24 Å, 1 Cd at 2.24 Å
O ×4; neighbours 1 C at 1.26 Å, 2 Cd at 2.31–2.33 Å
Volume 80.4 Å³ per formula unit, formation energy -917 kJ/mol

Relaxed crystal structures

CdCO3
Space group R32 (No. 155), 15 atoms in the conventional cell
Cell: a = 4.832 Å, c = 8.494 Å
Cd ×3 at 0.6667 0.3333 0.8333; neighbours 6 O at 2.29 Å
C ×3 at 0.3333 0.6667 0.6667; neighbours 3 O at 1.28 Å
O ×9 at 0.0677 0.4010 0.6667; neighbours 1 C at 1.28 Å, 2 Cd at 2.29 Å
Volume 57.3 Å³ per formula unit, formation energy −750 kJ/mol

Ce5C2Cl9
Space group P-1 (No. 2), 32 atoms in the conventional cell
Cell: a = 8.518 Å, b = 8.569 Å, c = 11.746 Å, α = 84.99 °, β = 85.48 °, γ = 61.23 °
Ce ×2 at 0.1018 0.7046 0.0093; neighbours 1 C at 2.31 Å, 7 Cl at 2.82–3.50 Å
Ce ×2 at 0.8728 0.7302 0.7278; neighbours 2 C at 2.43–2.46 Å, 7 Cl at 2.88–3.33 Å
Ce ×2 at 0.7654 0.0787 0.2577; neighbours 2 C at 2.45 Å, 6 Cl at 2.83–3.17 Å
Ce ×2 at 0.6070 0.5997 0.2153; neighbours 2 C at 2.43–2.49 Å, 7 Cl at 2.83–3.39 Å
Ce ×2 at 0.7922 0.3189 0.5096; neighbours 1 C at 2.32 Å, 7 Cl at 2.85–3.29 Å
C ×2 at 0.8247 0.3144 0.3117; neighbours 1 C at 1.47 Å, 4 Ce at 2.32–2.49 Å
C ×2 at 0.8567 0.3032 0.1870; neighbours 1 C at 1.47 Å, 4 Ce at 2.31–2.46 Å
Cl ×2 at 0.0840 0.3349 0.7684; neighbours 4 Ce at 2.97–3.17 Å
Cl ×2 at 0.2173 0.3309 0.0312; neighbours 4 Ce at 2.85–3.29 Å
Cl ×2 at 0.5422 0.6792 0.4484; neighbours 3 Ce at 2.83–2.85 Å
Cl ×2 at 0.2237 0.9590 0.9800; neighbours 3 Ce at 2.82–2.89 Å
Cl ×2 at 0.8261 0.9472 0.4959; neighbours 4 Ce at 2.91–3.10 Å
Cl ×2 at 0.5143 0.0134 0.7722; neighbours 3 Ce at 2.88–2.97 Å
Cl ×2 at 0.1604 0.8691 0.2558; neighbours 5 Ce at 2.95–3.50 Å
Cl ×1 at 0.5000 0.5000 0.0000; neighbours 4 Ce at 2.97–3.07 Å
Cl ×1 at 0.0000 0.5000 0.5000; neighbours 4 Ce at 2.85–3.26 Å
Cl ×2 at 0.6092 0.5856 0.7223; neighbours 4 Ce at 2.98–3.29 Å
Volume 374.0 Å³ per formula unit, formation energy −3437 kJ/mol

Ce8C8Cl5
Space group P2_1/c (No. 14), 42 atoms in the conventional cell
Cell: a = 7.620 Å, b = 16.671 Å, c = 6.770 Å, β = 104.48 °
Ce ×4 at 0.4204 0.6951 0.3681; neighbours 6 C at 2.59–2.75 Å, 3 Cl at 2.93–3.27 Å
Ce ×4 at 0.3450 0.9314 0.3752; neighbours 5 C at 2.40–2.71 Å, 3 Cl at 2.89–3.17 Å
Ce ×4 at 0.2717 0.0508 0.8845; neighbours 5 C at 2.39–2.90 Å, 3 Cl at 3.01–3.18 Å
Ce ×4 at 0.1966 0.3274 0.8967; neighbours 4 C at 2.40–2.69 Å, 4 Cl at 2.98–3.74 Å
C ×4 at 0.4556 0.3401 0.2368; neighbours 1 C at 1.35 Å, 5 Ce at 2.40–2.75 Å
C ×4 at 0.6560 0.7151 0.7130; neighbours 1 C at 1.35 Å, 5 Ce at 2.40–2.90 Å
C ×4 at 0.5251 0.4611 0.7229; neighbours 1 C at 1.35 Å, 5 Ce at 2.39–2.73 Å
C ×4 at 0.5979 0.9141 0.7187; neighbours 1 C at 1.35 Å, 5 Ce at 2.40–2.71 Å
Cl ×4 at 0.0830 0.9023 0.9761; neighbours 5 Ce at 2.97–3.27 Å
Cl ×4 at 0.1429 0.7037 0.9720; neighbours 5 Ce at 2.89–3.74 Å
Cl ×2 at 0.0000 0.5000 0.0000; neighbours 6 Ce at 3.01–3.40 Å
Volume 416.4 Å³ per formula unit, formation energy −2466 kJ/mol

Ce3CCl5
Space group C2/c (No. 15), 72 atoms in the conventional cell
Cell: a = 13.857 Å, b = 8.643 Å, c = 15.681 Å, β = 97.83 °
Ce ×8 at 0.3592 0.3561 0.5475; neighbours 2 C at 2.42–2.45 Å, 5 Cl at 2.91–3.24 Å
Ce ×8 at 0.2166 0.1260 0.7036; neighbours 1 C at 2.31 Å, 6 Cl at 2.87–3.12 Å
*/

If you feel a review is untrue

While we encourage and expect our users or clients to post reviews that contain objective and accurate information, RefixNow does not mediate disputes concerning truth or fairness. We expect the author of the review to stand behind the content of their review.